This month, I was fortunate enough to be selected to be invited to train my ass off with Dave Tate. This opportunity (officially titled “Train Your Ass Off with Dave Tate”) was posted on Dave’s and elitefts’ Instagrams and was something you needed to apply for. Luckily enough, I was selected, and it just so happened to be the week of my birthday, so happy b-day to me!
As a meathead strength coach, I knew that this was a once-in-a-lifetime opportunity to learn from one of the best in the game in a hands-on environment. Dave has not only been an inspiration to me and my strength pursuits, but he also owns a company that carries THE best equipment in the game if you are serious about training.
RELATED: Why I Bought From elitefts
On the morning of October 19th, only two days after my 30th birthday, I jumped on a 5 a.m. plane headed for London, Ohio. That was only after waiting in the longest TSA line that Providence airport has ever seen. I nearly murdered a security official because I was randomly selected and asked if my lever belt was a weapon, sprinting to my gate, and making my flight by a swift four minutes. Panting in my seat, sweating, heart racing, I buckled up and faded to sleep.
When I landed, after drooling on my plane neighbor (reason number 246,548 why I shouldn’t get the middle seat), I jumped in my rental Ford Fiesta, grabbed a gas station sandwich, and prepped to train my ass off. This would later be viewed as a poor choice of training fuel.
Arriving at the elitefts Compound always gives me butterflies. I have been there several times in the last two to three years for seminars, lifting sessions, and visiting elitefts team members. It doesn’t matter how many times I have visited the Compound, I still feel like a little kid on Christmas upon pulling up. I’m still trying to figure out if I get more excited to use all the elitefts equipment or the fact that I am using the same bars as some of the strongest humans on the planet. Either way, the butterflies are real.
As I walked up to the door, I was greeted by Matt Goodwin, director of sales at elitefts and told to “have fun.” Looking back, I think he knew what was about to go down. Thanks for the heads up, Matt.
I saw the rest of the guys I would be training with when I walk into the gym. We shook hands and share nervous pleasantries. We knew what we signed up for and what this guy is capable of from the videos we have seen online for years. I mean, shit, have you ever watched The Void? I don’t mean just passively watched it — I mean, have you watched it with the realization that YOU were going to be doing that, too? It takes it to a whole new level.
I could spend the rest of this article saying how brutal it was and how many times our group puked (somewhere around four to six times, to be exact), but I will spare the details as that was the magic of making the trip out there. If you want to know exactly what happens, then you need to make the commitment next time the opportunity becomes available. I will, however, share with you my biggest three takeaways from my experience of training my ass off with Dave Tate.
1. No matter who you are and how long you have been training, your form probably sucks more than you think it does.
This was by far one of the biggest eye-openers for me as someone who makes their living coaching athletes and general population clients for a living.
My form sucked.
I don't mean in the sense of looking or performing like I have never squatted or deadlifted a day in my life — I have been training for several years and have competed in strongman for just as long. Strength was not the issue. It was more about having the form appropriate for ME, specifically and having someone with the knowledge and experience alongside to identify your weaknesses and how to progress.
LISTEN: Table Talk Podcast #30 — How Dave Tate Trained His Clients
The fact that Dave could watch us squat in a relatively short period of time, make a couple adjustments to form, and have us all hit PRs in the 50- to 100-pound range is truly impressive. This is even more impressive knowing that we as a group had a training age of about seven to ten years.
What can you as the reader take away from this particular point? Simply put, do not rush technique. Do not think you are too good to practice technique. Rushing to lift heavier weights without perfecting technique is a short-sighted pursuit that will lead to a limited potential and almost guarantee a serious injury. Knowing the risk of injury is high in the world of powerlifting, strongman, etc., you do not want to add to this risk unnecessarily because you want to lift with dogshit form. Lifting heavy weight is a skill that needs to be practiced with true intention and you need to make sure all aspects of the lift are performed with precision to get the best results.
2. You are not training as hard as you think you are.
This was the second eye-opener for me as well as the group. In a world diluted with people utilizing RPE, reps in reserve, and autoregulated programming, there is truly an epidemic. That epidemic is the overuse of self-perceived 9 out of 10 and 10 out of 10 when it comes to training intensities.
The piece is interrupted here by a table of results:
<<<
## Crystal structures (computed, ±6 kJ/mol per atom)

### U
Space group Pm-3m (No. 221), 1 atoms in the conventional cell
Cell: a = 2.691 Å
U ×1; neighbours 26 U at 2.69–4.66 Å
Volume 19.5 Å³ per formula unit, formation energy 31 kJ/mol

---

### U
Space group I4/mmm (No. 139), 2 atoms in the conventional cell
Cell: a = 3.721 Å, c = 3.005 Å
U ×2; neighbours 22 U at 3.00–4.78 Å
Volume 20.8 Å³ per formula unit, formation energy 8 kJ/mol

---

### YU3
Space group I4/mmm (No. 139), 8 atoms in the conventional cell
Cell: a = 4.593 Å, c = 9.306 Å
Y ×2; neighbours 14 U at 3.25–4.65 Å, 4 Y at 4.59 Å
U ×4; neighbours 14 U at 3.25–4.65 Å, 4 Y at 3.27 Å
U ×2; neighbours 6 Y at 3.25–4.65 Å, 12 U at 3.27–4.59 Å
Volume 98.2 Å³ per formula unit, formation energy 164 kJ/mol
Same arrangement of atoms: NpPa3

---

### YbU3
Space group Cmcm (No. 63), 16 atoms in the conventional cell
Cell: a = 6.403 Å, b = 11.669 Å, c = 5.078 Å
Yb ×4; neighbours 13 U at 3.28–4.61 Å, 4 Yb at 4.17 Å
U ×8; neighbours 12 U at 2.60–4.60 Å, 4 Yb at 3.30–3.46 Å
U ×4; neighbours 10 U at 2.60–4.21 Å, 5 Yb at 3.28–4.61 Å
Volume 94.8 Å³ per formula unit, formation energy 127 kJ/mol

---

### Yb3U
Space group Fm-3m (No. 225), 16 atoms in the conventional cell
Cell: a = 8.067 Å
Yb ×8; neighbours 10 Yb at 3.49–4.03 Å, 4 U at 3.49 Å
Yb ×4; neighbours 8 Yb at 3.49 Å, 6 U at 4.03 Å
U ×4; neighbours 14 Yb at 3.49–4.03 Å
Volume 131.3 Å³ per formula unit, formation energy 157 kJ/mol
Same arrangement of atoms: Nb3Cr, Cu3Sn, K3Ir, Yb3Ce

---

### U3Zr
Space group I4/mmm (No. 139), 8 atoms in the conventional cell
Cell: a = 4.313 Å, c = 9.663 Å
Zr ×2; neighbours 12 U at 3.05–3.24 Å, 4 Zr at 4.31 Å
U ×4; neighbours 14 U at 3.05–4.83 Å, 4 Zr at 3.24 Å
U ×2; neighbours 4 Zr at 3.05 Å, 12 U at 3.24–4.31 Å
Volume 89.9 Å³ per formula unit, formation energy 102 kJ/mol

---

### UZr2
Space group P6/mmm (No. 191), 3 atoms in the conventional cell
Cell: a = 5.219 Å, c = 2.993 Å
Zr ×2; neighbours 11 Zr at 2.99–4.25 Å, 6 U at 3.36 Å
U ×1; neighbours 2 U at 2.99 Å, 12 Zr at 3.36 Å
Volume 70.6 Å³ per formula unit, formation energy 68 kJ/mol

---

### V
Space group Im-3m (No. 229), 2 atoms in the conventional cell
Cell: a = 3.012 Å
V ×2; neighbours 14 V at 2.61–3.01 Å
Volume 13.7 Å³ per formula unit, formation energy 0 kJ/mol
Same arrangement of atoms: La, Re, Gd, Sr
>>>
The piece goes on here.
Most people think that they are training hard and only have one rep in the tank, but I say that is bullshit. Why do I know that is bullshit? Well, that is because I have seen true exhaustion. I have experienced “to failure,” and it is not the place that you think you are at. It is a dark place, and it makes you really hate yourself, everyone around you, and especially Dave, who does not want you to make it through and is standing by relishing in your pain.
If you are the type of person that goes hard five, six, or seven training sessions a week, then you are not actually going hard. You are stroking your ego and probably grunting way too loud in your gym, hoping to have people see how hard you go. The best piece of advice Dave gave us in terms of intensity is that if you are truly training to failure, then you will be too fucked up to train again for the next week and possibly the next two.
There is a negative correlation between the intensity of your training to the amount of time you can train. The harder the work, the shorter the amount of time you can train overall. So think about that next time you “go to failure” because you and I both know that deep down, you are going until you are uncomfortable, not until you fail.
3. Understand your life priorities, and you will better understand your life and your training.
Dave ended the training session (at roughly 11 p.m.) with a great round table discussion where we were all asked about what our top three priorities in life were. I want you as the reader to do this, too. I want you to sit and think about what your top three life priorities are for you at this point in your life. Really, take some time to think about it, and be honest with yourself because it matters.
READ: The Biggest Pitfalls of Powerlifting
If you did the exercise correctly, then you are staring at the three most important things in your life. This can be a scary exercise, and you may not feel completely comfortable with what you discover, but it is important for your life, your training, and your relationships to fully understand what makes your list.
My list is as follows:
- Amanda (wife-to-be)
- My athletes’ training
- My own training
This means that in order for me to feel as if I am being honest to my true self and who I am in life at this moment, then these are where I put my efforts into my life and business. If there is a situation that arises where my athletes wanted an extra session, but I am enjoying my time with Amanda, then I do not forgo my priority.
Secondly, if I get put into a position where I need to put my athletes’ programming, training, and success before my own, then I can do so without feeling bad or worrying about missing training. It is simply the hierarchy of priorities. This has helped me release anxiety and guilt around many areas.
With that being said, that is not to say that these priorities do not shift at different points in life, but for the most part, my number one is my number one, no matter the situation. This may be different for you.
The example that Dave gave us was with competitive powerlifters who want to be the best — the athletes who put training as their sole number one priority. Those are the athletes who will truly go places and be able to accomplish big things because, in order to break world records and be somebody in the world of powerlifting, it is a necessity that training is their number one. That means it goes before family, friends, their job, their education, their social life, money — everything.
Dave truly shifted my perspective on how I live my life. There would be times when I was worried about not training at the end of a day of working with my athletes. There would even be days where I would be second-guessing my decision to not pick up another athlete because it would jeopardize me getting a date night with Amanda. That is no longer the case. My mind is at ease because I know the pecking order of the priorities of my life. I know that I am acting by my code of conduct and with the proper priorities in mind.
I hope you, as the reader, take some time to really put your priorities in life down on paper because it can help you see the bigger picture of what is truly important to you. It can also help you reduce some unnecessary stress and anxiety when it comes to having to make decisions both big and small.
MORE: Don't Let The Things You Love Destroy You
I hope you were able to take away a small piece of useful information from my experience of training my ass off with Dave Tate. I want to thank Dave and elitefts for the amazing work they do and for taking time out of their schedules to work with me and the members of my training group.
This was not only a life-changing experience; it was also truly something I will remember forever. It has made me a better coach, a better training partner, and a better overall human because it helped me figure out what is truly important in my life. After I limped away from the gym that night, now I can say that I have learned things that would not have been possible without truly training my ass off.
Sam Brown is a national-level strongman competitor with a master's degree in counseling. He works as a strength and conditioning coach for middle school and high school athletes, teaching them not only how to get strong bodies but also how to better utilize their thoughts and minds to surpass their goals.
Great article, especially the piece about listing one’s priorities to get some clarity and manage our stress. Thanks again!
We can all take the time to work on it more. I appreciate the kind words. Stress can be a killer for those who try to ride more than one horse with a single ass. Thanks again for leaving a comment and taking the time to read it!